One line further on contains "1.86 Å,". Quote it in full.

____________
Relaxed crystal structure (calculated, ±0.7 kcal/mol per atom)

Li9Co5Mn2O16
Space group C2 (No. 5), 64 atoms in the conventional cell
Cell: a = 9.724 Å, b = 11.205 Å, c = 4.947 Å, β = 108.99 °
Li ×4 at 0.7409 0.1210 0.9883; neighbours 6 O at 1.96–2.18 Å
Li ×2 at 0.0000 0.5052 0.0000; neighbours 6 O at 2.07–2.12 Å
Li ×4 at 0.7475 0.8782 0.0005; neighbours 6 O at 1.96–2.10 Å
Li ×2 at 0.5000 0.7529 0.0000; neighbours 6 O at 2.07–2.10 Å
Li ×2 at 0.0000 0.9990 0.0000; neighbours 6 O at 2.08–2.10 Å
Li ×2 at 0.0000 0.7428 0.0000; neighbours 6 O at 2.03–2.13 Å
Li ×2 at 0.0000 0.6207 0.5000; neighbours 6 O at 1.98–2.06 Å
Mn ×4 at 0.2463 0.7487 0.4982; neighbours 6 O at 1.85–1.95 Å
Co ×4 at 0.7513 0.5006 0.4998; neighbours 6 O at 1.89–1.94 Å
Co ×2 at 0.0000 0.8744 0.5000; neighbours 6 O at 1.91 Å
Co ×2 at 0.5000 0.6251 0.5000; neighbours 6 O at 1.90–1.92 Å
Co ×2 at 0.5000 0.8773 0.5000; neighbours 6 O at 1.89–1.94 Å
O ×4 at 0.3803 0.7500 0.2801; neighbours 2 Co at 1.92–1.94 Å, 1 Mn at 1.94 Å, 3 Li at 2.08–2.18 Å
O ×4 at 0.6383 0.1272 0.2707; neighbours 1 Mn at 1.86 Å, 1 Co at 1.91 Å, 4 Li at 1.96–2.07 Å
O ×4 at 0.8824 0.0004 0.2835; neighbours 3 Co at 1.90–1.94 Å, 3 Li at 2.08–2.13 Å
O ×4 at 0.6298 0.8753 0.2815; neighbours 2 Co at 1.91 Å, 1 Mn at 1.95 Å, 3 Li at 2.07–2.12 Å
O ×4 at 0.8706 0.7567 0.2718; neighbours 1 Mn at 1.85 Å, 1 Co at 1.92 Å, 4 Li at 2.01–2.13 Å
O ×4 at 0.6303 0.6260 0.2799; neighbours 1 Mn at 1.92 Å, 2 Co at 1.92 Å, 3 Li at 2.10 Å
O ×4 at 0.8735 0.4934 0.2717; neighbours 2 Co at 1.89 Å, 4 Li at 1.96–2.10 Å
O ×4 at 0.6295 0.3741 0.2797; neighbours 1 Mn at 1.91 Å, 2 Co at 1.92–1.94 Å, 3 Li at 2.08–2.13 Å
Volume 254.8 Å³ per formula unit, formation energy -1410 kcal/mol


Relaxed crystal structures (calculated, from a machine-learned potential, ±0.03 eV/atom)

### TiNb2O7
Space group P1 (No. 1), 60 atoms in the conventional cell
Cell: a = 7.604 Å, b = 10.324 Å, c = 11.237 Å, α = 66.62 °, β = 80.25 °, γ = 79.42 °
Ti ×1 at 0.4134 0.3707 0.0025; neighbours 6 O at 1.80–2.11 Å
Ti ×1 at 0.5420 0.4747 0.3661; neighbours 6 O at 1.78–2.22 Å
Ti ×1 at 0.6480 0.7736 0.6386; neighbours 6 O at 1.72–2.29 Å
Ti ×1 at 0.1469 0.7937 0.6211; neighbours 6 O at 1.74–2.26 Å
Ti ×1 at 0.8521 0.2187 0.3762; neighbours 6 O at 1.80–2.14 Å
Ti ×1 at 0.0540 0.1521 0.6265; neighbours 6 O at 1.77–2.29 Å
Nb ×1 at 0.9426 0.8569 0.3675; neighbours 6 O at 1.77–2.35 Å
Nb ×1 at 0.4498 0.8400 0.3711; neighbours 6 O at 1.78–2.30 Å
Nb ×1 at 0.9074 0.3596 0.0177; neighbours 6 O at 1.81–2.22 Å
Nb ×1 at 0.0388 0.4821 0.3598; neighbours 6 O at 1.78–2.30 Å
Nb ×1 at 0.9809 0.0011 0.9863; neighbours 6 O at 1.78–2.16 Å
Nb ×1 at 0.4755 0.0130 0.9979; neighbours 6 O at 1.78–2.08 Å
Nb ×1 at 0.3539 0.2185 0.3665; neighbours 6 O at 1.79–2.22 Å
Nb ×1 at 0.9626 0.5205 0.6395; neighbours 6 O at 1.78–2.31 Å
Nb ×1 at 0.4596 0.5198 0.6376; neighbours 6 O at 1.80–2.27 Å
Nb ×1 at 0.5920 0.6331 0.0036; neighbours 6 O at 1.79–2.22 Å
Nb ×1 at 0.1009 0.6340 0.9797; neighbours 6 O at 1.84–2.15 Å
Nb ×1 at 0.5569 0.1420 0.6289; neighbours 6 O at 1.82–2.29 Å
O ×1 at 0.9733 0.9060 0.1960; neighbours 2 Nb at 1.77–2.16 Å
O ×1 at 0.4729 0.8998 0.1977; neighbours 2 Nb at 1.78–2.08 Å
O ×1 at 0.8562 0.5853 0.9973; neighbours 3 Nb at 1.97–2.22 Å
O ×1 at 0.3587 0.5804 0.9970; neighbours 2 Nb at 1.96 Å, 1 Ti at 2.11 Å
O ×1 at 0.5650 0.5544 0.1925; neighbours 1 Ti at 1.78 Å, 1 Nb at 1.94 Å
O ×1 at 0.0638 0.5606 0.1863; neighbours 2 Nb at 1.78–2.12 Å
____________

O ×4 at 0.6383 0.1272 0.2707; neighbours 1 Mn at 1.86 Å, 1 Co at 1.91 Å, 4 Li at 1.96–2.07 Å